____________
## Reaction energies (computed, isolated molecules, 298.15 K, ±0.03 eV)

reaction	reaction enthalpy (eV)
C=CC1CCN([N+](=O)[O-])C(=O)C1 + C=CC=C (1,3-butadiene) ⇌ O=C1CC(C2CC=CCC2)CCN1[N+](=O)[O-]	-1.690
C=CC1CCN([N+](=O)[O-])C(=O)C1 + Br (hydrogen bromide) ⇌ O=C1CC(CCBr)CCN1[N+](=O)[O-]	-0.731
C=CC1CCN([N+](=O)[O-])C(=O)C1 + Cl (hydrogen chloride) ⇌ CC(Cl)C1CCN([N+](=O)[O-])C(=O)C1	-0.739
C=CC1CCN([N+](=O)[O-])C(=O)C1 + O (water) ⇌ O=C1CC(CCO)CCN1[N+](=O)[O-]	-0.382
____________

Which lines further up have "isolated" in them? List them unchanged.

## Reaction energies (computed, isolated molecules, 298.15 K, ±0.03 eV)

Why I Don’t Support Johnny Depp

Esther Olson
7 min readJun 7, 2020


Photo by John Benitez on Unsplash

I am certain we know part of the story surrounding Johnny Depp right now. How his lawyer responded to Amber Heard’s accusations, claiming with photographs and written statements that she was the one being abusive, not Johnny Depp. How he lost part of a finger, that she lied about being punched, and the whole dirty mess.

As a survivor of domestic violence, I was inclined to believe Amber first. As more evidence came out, some switched sides, some felt Johnny was lying, and some essentially said both were bad, as both abused the other. I hung back, feeling uncertain. Why did Johnny wait so long? Putting aside the stigma of male victims, he could’ve counter-sued with what he had, and won the divorce.

So… I did some digging.

We knew Johnny Depp resurrected his career with Pirates of the Caribbean, with his fantastic but corny role as Captain Jack Sparrow. (Mustn’t forget the ‘Captain’!) We also remembered him as the broody hearthrob in the 1990s, as Edward Scissorhands.

However… did you know he did a great deal to cover up a dark past? It involved drugs, dealing and using, trafficking, deaths, and suspicious disappearances. Allow me to regal you, and provide the sources below.

Did you know that in 1993, he opened up a nightclub? He wanted to invest, with the highest percentage of ownership (51% in fact), and reopened it to call it The Viper Room. That nightclub existed on the site of the former The Melody Room, once owned by famous gangster Bugsy Siegel in the 1940s.

Does the club sound a bit familiar? If so, keep reading and be enlightened.

This was the very club the late actor, River Phoenix, died. He died of a drug overdoe at the club on October 31, 1993, just two months after Depp opened it.

Some sources, right after the club’s opening, claimed The Vipre Room quickly became a hub of illicit and illegal drug activities, with Depp at the center of it all. Phoenix, who visited for some fun, allegedly did a “speedball” of heroin and cocain, dissolved into a drink.

The cause of Phoenix’s death was “acute multiple drug intoxication”.

Dan Aykroyd, actor and friend of Phoenix, warned River not to do drugs or to associate with Depp or Depp’s friends. River chose not to listen. He paid for it with his life.

Supposedly, River’s fatal dose came from John Frusciante, the then-guitarist for the Red Hot Chili Peppers. Johnny Depp was also accused of giving River the drugs himself.

Frusciante would later speak about the night River died, whereas Flea would talk about his friendship with River.

Witnesses would report River and Frusciante coming to the nightclub high on drugs, and it was believed they would dabble in massive amounts of coke and heroin at Frusciante’s home.

River was to join Frusciante on the club’s stage, but Depp brushed him off.

At one point, cocaine was passed around. River began having seizures. Instead of calling for help, he was given a Valium to calm down. It was this cocktail of drugs that caused the overdose.

It was reported River was stumbling around, telling people he “didn’t feel good”, and saying rather incoherent staements. No one did anything, believing that he was just high and did “not seem that bad off”.

Depp allowed then-underage Joaquin Phoenix in the club that night. It was Joaquin who found his brother and called 9–1–1, watching his brother pass away.

With Joaquin and River was Samantha Mathis, River’s 23-year-old girlfriend and former co-star. She made a few statements as well.

The Final 24, a television show, would come out with a full documentary on River Phoenix’s death, covering the hours leading up to his passing. You can see an excerpt below.

River’s mother, Arlyn “Heart” Phoenix, published an open letter in the Los Angeles Times on her son’s life and death. She believed bad influences were the cause of Phoenix’s spiral into drugs and his death, implying Depp played a role.

According to an Vanity Fair article, Joaquin was hesitant in telling the EMTs that his brother took heavy drugs. The police wanted to talk to Joaquin and Rain about what occurred the next day — particularly about the drug scene at Depp’s Viper Room. But no chance was given, as Joaquin and Rain flew out to Florida right after the events.

Indeed, Samantha Mathis wouldn’t speak out about River for twenty-five years. She only spoke about it in 2018.

Then there was Johnny Depp’s relationship with Kate Moss, the very model who emphasized ‘heroin chic’. Moss was influenced by Johnny Depp to become a drug addict, and she would detail his volatile, drug-fueled mood swings.

The toxic relationship between Moss and Depp was emphasized by both’s heavy drug use. Moss was so insecure, she’d bug him everywhere, convinced he was cheating on her. Depp reportedly did drugs around her, and eventually, she fell down the drug hole as well.

Even after the death of River Phoenix, Depp’s club remained a hotbed for illegal drugs, junkies, and dealing. In early 1995, Autralian singer, Jason Donovan, suffered a drug-induced seizure at the club, but survived.

Depp was also a suspect in one of the partners’ of the club’s disappearances. Anthony Fox, who was having a legal battle against Depp for missing shares of profit, vanished — and fingers pointed at Depp. Fox was scheduled to testify shortly before his disapperance.

Fox’s case remained unsolved.

The court ordered Johnny Depp to turn his shares of The Viper Club over to Fox’s daughter, because he was actively hiding profits and defrauding Fox.

During this time, Depp’s activities grew increasingly suspicious and sketchy. Depp left the United States and moved to France, where he stayed for approximately a year after Fox vanished.

In 2018, twenty-five years after River Phoenix overdosed in his club, Johnny Depp finally agreed to give an interview with Rolling Stone magazine, breaking his silence on River Phoenix’s death. He was also in the midst of settling yet another, $25 million fraud dispute with his former business managers.

During the interview, he was clearly using drugs, mainly marijuana, and heavily intoxicated. He had and still has a history of alcohlism. This alone demonstrated his history of major drug use and encouraging drug addiction in others, such as Kate Moss implied in her story.

Does this mean he’s innocent or guilty of his abuse with Amber Heard? I say it’s neither, but it demonstrates he’s not purely clean as many of his defenders want to say.

I, for one, believe that both were abusive to each other. Amber likely struck back when Depp began hitting her, or verbally abusing her. It’s not the ideal way to deal with an abuser, but I do not wholly believe Johnny is innocent. He’s an addict and an alcoholic, a bad setting for any volatile situation.




Esther Olson

Owned by four cats. Wanna-be writer. Currently living in the Midwest of the United States of America.